Got Logic Models? We Think You Do!
Dr. Maritza Concha
Dr. Maria Elena Villar
MARITZA CONCHA: Hi everyone. This is Maritza Concha. I'm a lecturer in [INAUDIBLE] University, and I'm also an external evaluator. I'm here with my colleague and good friend Maria Elena Villar.
MARIA ELENA VILLAR: Hello, and thank you for having me to discuss your students' podcast. Like you, I'm also an educator and external evaluator, and we work on a lot of projects together. And I don't teach program evaluation specifically, but I teach research and strategic planning, which are both necessary competencies for program evaluation. So I am happy to be here.
MARITZA CONCHA: Just to remind everyone, Maria Elena will be a regular guest in the Elevate Evaluate podcast. I'm so happy and excited to be sharing this endeavor with you, Maria Elena, and I don't know, many of you may not know this, but I know Maria Elena since 2001. So Maria, do you remember how we met?
MARIA ELENA VILLAR: Yes. I remember that you came in to interview for a research assistant's position on a violence prevention project at the University of Miami, and that's the first time we worked together. And in working together, we realized that many organizations needed expertise in evaluation, that a lot of grants are requiring them, but they weren't sure how to do it. So we developed that skill and started to work together as external evaluators.
I also remember that your mom drove you to the interview, and she was waiting outside, which I thought was cute and very much in line with our culture.
MARITZA CONCHA: Oh my god. That is so funny. My mother used to go with me everywhere, and she still does whenever in town. After listening to both episodes, the Palmers Palace, Maria Elena, and Eloping to Alaska, what are your first reactions?
MARIA ELENA VILLAR: As an educator, I was particularly struck by how well the students grasp the concept of logic models by applying them to goals that they've set for themselves in their own lives. As they said themselves in their episodes, the exercise helped them to translate what could be kind of abstract concepts, if you think of them in a vacuum, to concrete steps and observations, and then making the linkages between that example and then planning and evaluating community services.
Specifically in Palmers Palace, I found it interesting that they thought of both tangible and intangible inputs, such as good credit, increasing knowledge on credit scores as a possible output, and that the outputs were quantifiable, like meeting six times with a realtor, checking credit with three agencies.
In the Eloping to Alaska case, I liked that they included the people that were getting married in the input. So that's really important to remember, that human beings are also inputs, right? And then the married couple was an output. That case demonstrated a good grasp of short, intermediate, and long term outcomes, with short term outcomes being concrete and measurable and observable, like having fun, capturing photos, and long term outputs were a kind of aspirational and broader, like achieving a happy marriage.
MARITZA CONCHA: I know. This is really, really exciting. And I think that my students have done a wonderful job doing this logic models. And I do remember that they, when we discussed this topic in my class, I taught the logic models always using organizations as case studies, but I never used a personal story as the main focus.
(simulation data from elsewhere)
____________
Bond lengths and angles (computed, gas phase, atoms numbered as in the SMILES, hydrogens last)

**CC(=O)[C@H]1CC[C@H](C(F)(F)F)C1=O**

bond,length (Å)
C1-C2,1.501
C2=O3,1.209
C2-C4,1.532
C4-C5,1.524
C5-C6,1.537
C6-C7,1.530
C7-C8,1.512
C8-F9,1.338
C8-F10,1.330
C8-F11,1.344
C7-C12,1.537
C12=O13,1.202
C12-C4,1.533

angle,value (degrees)
C1-C2-O3,123.2
C1-C2-C4,116.0
O3-C2-C4,120.8
C2-C4-C5,113.0
C2-C4-C12,107.1
C5-C4-C12,104.9
C4-C5-C6,104.8
C5-C6-C7,105.4
C6-C7-C8,112.8
C6-C7-C12,104.4
C8-C7-C12,110.2
C7-C8-F9,111.1
C7-C8-F10,112.1
C7-C8-F11,111.6

**CC(=O)[C@H]1CC[C@@H](C(F)(F)F)C1=O**

bond,length (Å)
C1-C2,1.501
C2=O3,1.209
C2-C4,1.534
C4-C5,1.524
C5-C6,1.533
C6-C7,1.527
C7-C8,1.507
C8-F9,1.331
C8-F10,1.338
C8-F11,1.341
C7-C12,1.534
C12=O13,1.202
C12-C4,1.533

angle,value (degrees)
C1-C2-O3,123.3
C1-C2-C4,115.9
O3-C2-C4,120.8
C2-C4-C5,112.9
C2-C4-C12,108.2
C5-C4-C12,104.5
C4-C5-C6,104.4
C5-C6-C7,103.6
C6-C7-C8,114.5
C6-C7-C12,104.3
C8-C7-C12,112.8
C7-C8-F9,112.3
C7-C8-F10,111.5
C7-C8-F11,110.6

**CC(=O)N/C=C\CC=O**

bond,length (Å)
C1-C2,1.506
C2=O3,1.213
C2-N4,1.378
N4-C5,1.387
C5=C6,1.340
C6-C7,1.510
C7-C8,1.505
C8=O9,1.212

angle,value (degrees)
C1-C2-O3,123.2
C1-C2-N4,114.4
O3-C2-N4,122.3
C2-N4-C5,121.7
N4-C5-C6,124.1
C5-C6-C7,122.8
C6-C7-C8,108.1
C7-C8-O9,123.0

**C[S@](=O)CC(=O)C(=O)Cc1ccncc1**

bond,length (Å)
C1-S2,1.793
S2=O3,1.489
S2-C4,1.828
C4-C5,1.506
C5=O6,1.210
C5-C7,1.530
C7=O8,1.207
C7-C9,1.509
C9-C10,1.498
C10:C11,1.393
C11:C12,1.388
C12:N13,1.337
N13:C14,1.333
C14:C15,1.391
C15:C10,1.388

angle,value (degrees)
C1-S2-O3,106.3
C1-S2-C4,97.0
O3-S2-C4,105.1
S2-C4-C5,105.7
C4-C5-O6,123.6
C4-C5-C7,115.2
O6-C5-C7,121.2
C5-C7-O8,118.6
C5-C7-C9,115.9
O8-C7-C9,125.5
C7-C9-C10,112.4
C9-C10-C11,120.2
C9-C10-C15,122.1
C11-C10-C15,117.7


Acidities (computed, gas phase, 298.15 K, ±0.5 kcal/mol):

C=Cc1nc(O)cs1

ion formed        atom  deprotonation enthalpy (kcal/mol)
C=Cc1nc([O-])cs1  O     345.0

C=Cc1nc(S(C)(=O)=O)cs1

ion formed                   atom  deprotonation enthalpy (kcal/mol)
C=Cc1nc(S([CH2-])(=O)=O)cs1  C     364.1
____________
And as I mentioned in the introduction to this podcast, you've seen the Building Evaluation Capacity book by Preskill and Russ-Eft, and when I used this example, I saw that some of my students struggled distinguishing between the differences between outputs and outcomes. And it seems this is the part that is most difficult for students to grasp. And as external evaluator, Maria Elena, have you found this to be a problem as well?
MARIA ELENA VILLAR: Yeah. I find that clients often have difficulty distinguishing between inputs and activities, and between outputs and outcomes. I think that listening to these three episodes would actually help even clients, or anyone, understand the elements of the logic model and how they're interrelated and build on each other. Logic models are useful for both evaluation and program planning, so having a good grasp of how to use them is critical for both planners and evaluators.
I think your students did an excellent job with their examples, so congratulations on that.
MARITZA CONCHA: Thank you, Maria Elena, and I agree. I think this is-- I also have found it very difficult, explaining this to my clients as an external evaluator. And I think to bring down the technical terms in terms that are understandable by everyone is the key to make things simple. So you think this podcast is a good idea, or is a good way for students to apply what they learned in class?
MARIA ELENA VILLAR: Absolutely. I mean, explaining concepts to others is a great way to solidify your own knowledge of things. So I think this assignment is genius in many ways. And another, perhaps unintended benefit of making this assignment a podcast is that they can be both produced and listened to during the physical distancing restrictions that we're facing now with the COVID-19 crisis. We've all had to figure out ways to take our teaching online, and this just seems like a brilliant way for students to create an assignment. And using this medium, you've also created content that can be shared virtually and can serve current students and future students and other interested people. It's fantastic.
Thank you so much for having me as a guest today. I always learn new things when we collaborate. I look forward to hearing the work of your future students. And actually, with your permission, I may borrow the idea for my own classes.
MARITZA CONCHA: Oh, please do so. This is just, you know, I'm trying new things here and so if anybody finds this to be very helpful, please go ahead and use this as an idea. And thank you, Maria Elena, for participating. And then to our audience, please let us know what you think, what is some of your feedback, suggestions, and please do not forget to subscribe. Thank you.